David and Goliath: Who is Who in the Middle East

Discussion in 'Politics' started by 2cents, Jun 27, 2007.

  1. wow this desert is quite overwhelmin' innit lil' zionist skoolboy? why not call it israel? i mean is so sparely populated by arabs etc... particularly somalia... completely full of arabs chock-a-block, somalia, hey lil' zionist skoolboy... http://en.wikipedia.org/wiki/Somalia#Demographics
  2. just ask for my number lil' boy, don't be so shy... yr mommy had u circumsized?
  3. Please, for your own sake be careful, always have him wear a condom, even when you perform oral sex on him.

    Aids in Africa
  4. thanks for sharing lil' boy
    :p :p :p tell yr daddy not everybody's like him..
  5. more on-topic, sthg lil' zionist skoolboy doesn't seem to want people to discuss... i wonder why.....

    "David and Goliath
    Who is who in the Middle East / Part 1

    The recent Israeli attacks on Lebanon and continuing atrocities in the Gaza Strip are merely the latest in a long list of acts of criminal aggression by the state of Israel, writes Ronnie Kasrils.

    Israel has traditionally been likened to the biblical David - a comely young shepherd boy who slew the monstrous Goliath of the Philistines and saved his people from slavery. Not anymore. Despite its small size, Israel has become the world's fifth top military power, boasting sophisticated land, sea and air forces and, according to general estimates, an arsenal of several hundred nuclear weapons. In its entire history it has seldom balked at using military force against its far weaker opponents, in preference to negotiations and diplomacy. In the manner of former colonial powers it has deprived the Palestinian people of their land and right to self-determination and treats them with extreme brutality born of racist contempt.

    Tireless Israeli peace activist Uri Avnery has stated: "World opinion is always on the side of the underdog. In this fight, we are Goliath and they are David. In the eyes of the world [outside the US], the Palestinians are fighting a war of liberation against a foreign occupation. We are in their territory, not they in ours. We are the occupiers, they are the victims."1 Given its record of force even Israel's government spokespersons have switched metaphors and are choosing different comparisons to describe their country. Israel is like the elephants of the Kruger National Park, explained Ariel Sharon's former adviser, Ra'anan Gissin, on a recent visit to South Africa. He was speaking as a guest of the conservative South African Zionist Federation, an unabashed advocacy group ready to defend anything Israel does - right or wrong; labelling anyone critical of Israel an "anti-Semite" or "self-loathing Jew" in an attempt to intimidate non-Jew and Jew alike.

    "We just want to be left alone," Gissin declared to an admiring audience.

    "We seem docile but if you wound us we can go crazy because we are an endangered species".2

    The Lebanon Onslaught Yet it is Israel that is a danger to its neighbours and imperils its own people by fomenting war instead of seeking peaceful diplomatic solutions. As the world has seen, Lebanon - a country half Israel's size - has just experienced the wrath of the behemoth: its people killed and maimed; much of its capital, towns and villages, airports and harbours, highways, roads and bridges, electricity, fuel and water facilities destroyed. So awesome has been the devastation that Gissin could just as well have used the Asian tsunami or Hurricane Katrina to describe Israel's wrath. The horror is that what was unleashed on Lebanon was the wilful fury of man, not some unavoidable act of nature.

    The apparent trigger of rage was the seizure by Hezbollah on 12 July of two Israeli soldiers - one originally from Durban. "Kidnapping" was the way Israel termed the capture of its soldiers on duty in a tense border area.

    When Israel seizes Palestinians or Lebanese it talks about "arrest", "capture" or "detention of terrorists". At the height of this crisis Israel apprehended 41 Hamas members of the Palestinian parliament, including eight cabinet ministers and the deputy prime minister, elected in the democratic elections of January 2006 - but peremptorily seized for membership of a "terrorist" organisation. Israel holds over 9,000 Palestinian and Lebanese prisoners, women and children among them. Several have been held for longer than Nelson Mandela's incarceration.

    In retaliation for a Palestinian action from the Gaza Strip on 25 June, in which one Israeli soldier was captured on the border - following the Israeli abduction of a civilian Gazan doctor and his son the previous day - the people of the miniscule enclave3 have paid a heavy price of 262 killed up to mid-September. Vital infrastructure has been flattened, including Gaza's only electricity generation plant. There is great hardship, lack of water and nobody is allowed to leave what has long been a hermetically sealed open-air prison. The Gaza Strip is the most densely populated place on earth, and the poorest in the northern hemisphere. The siege and daily bombardment continues unabated after three months in what is tantamount to a creeping genocide. One Israeli soldier died in this period. Militants in Gaza have periodically fired makeshift rockets into Israel. However, if we are looking for the initial trigger of the current round of conflict we need to be reminded that the killing of an entire Palestinian family on a Gaza beach by an Israeli shell ended a Palestinian unilateral truce that had lasted almost a year. It was this Israeli attack that prompted the 25 June action.

    The death toll on the Lebanese side between 12 July and 14 August 2006 was over 1,200 human beings killed - of which one-third were children -according to general media reports. Thousands more have been mutilated and many more have seen their homes razed to the ground. A staggering one-quarter of a population of four million was displaced. The Israeli Air Force launched over 7,000 air attacks, and its navy conducted an additional 2,500 bombardments, reinforcing the massive artillery, tank and ground force assault. All this against a weak country, with no air force or navy to speak of. There have been wry comments that if this was the way Lebanon's moderate government was "rewarded" after Syria's withdrawal in 2005, how would Israel treat its real adversaries?

    National resistance from Lebanon came overwhelmingly from Hezbollah, but also included the communist combatants of the National Resistance Front, which has mourned the loss of seven experienced fighters out of 184 battlefield deaths on the Lebanese side. Hezbollah fired several thousand rockets into northern Israel, including the city of Haifa, which caused light damage but constituted a huge psychological impact, sending hundreds of thousands fleeing south. Forty-two Israeli civilians were killed. This was in response to Israel's initial bombardment of central and southern Lebanon and, within a few days, Beirut. Significantly it was the national resistance on the ground against the Israeli invasion force that inflicted most casualties on the Israeli military, 120 of whom were killed.

    At the village of Qana in the south of Lebanon, 56 people died instantly -forty of them children - when the building they sought shelter in was hit by an Israeli precision-guided missile. Israel claimed Hezbollah had been firing rockets from or near the building. This was shown to be untrue. The same village, said to be a Hezbollah stronghold, had seen 150 inhabitants die in a similar attack in 1996. Israel justified these massacres in the same way that apartheid security forces explained similar assaults on Southern African frontline states, claiming the "terrorists" hide among the people. Lebanon's agony continued as Israel applied a punitive land, sea and air blockade. The United Nations (UN) had to plead with the Israeli government to allow a special corridor for emergency humanitarian supplies.

    Israel, whose founding-fathers pledged it would radiate as an inspirational "light unto the nations", displays the aggressive mentality of a corrupt colonial power; brutally drowning in blood and flames any resistance to its rule. To claim that Israel was responding to provocation is the cynical old ploy of pinning the blame on the victims. We saw plenty of that in apartheid South Africa.

    Investigations into the weapons Israel has used in Lebanon are being conducted by eminent geneticists. New and hitherto unknown injuries to corpses raise the possibility that Israel used "direct energy" weapons and chemical or biological weapons during the conflict.4 These also included suction and white phosphorous bombs used against civilian centres with ghastly results. Over one million American-made cluster bombs and bomblets were dropped on the south. Ninety percent of these were dropped in the last three days before the ceasefire, constituting a dormant lethal minefield.
  6. Since the ceasefire, fifty-two Lebanese, the majority children, have been killed by these mines. "What we did was insane and monstrous," stated an Israeli commander, in an interview with an Israeli newspaper.5 The UN humanitarian chief, Jan Egeland, labelled the cluster bomb attacks "completely immoral".6 An Amnesty International Report published findings that point to an Israeli policy of deliberate destruction of Lebanese civilian infrastructure during the onslaught on that country. "Israel's assertion that the attacks on the infrastructure were lawful is manifestly wrong. Many of the violations identified in our report are war crimes, including indiscriminate and disproportionate attacks," said Amnesty official Kate Gilmore.7 Israel's claim that it gave people ample warning to get out of areas it planned to bomb was seen to be an absolute sham, since escape routes along the road network had been effectively destroyed and Israel's aircraft fired on any vehicle on the move. It was mainly the families of the poor, the weak and disabled, unable to flee, who were killed while sheltering in their homes or nearby buildings or caught in the open. Amnesty found this a clear contravention of the conduct of war that forbids the deliberate targeting of civilians. Amnesty likewise criticised Hezbollah for firing missiles indiscriminately into Israel but made it perfectly clear that Israel's actions were totally overwhelming, excessive and disproportionate, and that Lebanon suffered catastrophic destruction.8 The celebrated Norwegian writer, Jostein Gaarder, regarded as a friend of the Jewish people, was so shocked he wrote: "It is time to learn a new lesson: We no longer recognise the state of Israel. We could not recognise the South African apartheid regime...We call child murderers 'child murderers'... We do not recognise the principle of a thousand Arab eyes for one Israeli eye... We do not recognise the old Kingdom of David as a model for the 21st Century map of the Middle East."9

    The Zionist Agenda The world struggles to understand the cause of the conflict. Talk of Israeli Jews being an endangered species is the standard Zionist line: the Jews escaping persecution in Europe began returning to Palestine at the end of the 19th Century to reclaim their biblical homeland. As the Zionist pioneers acquired land, and began building up the Jewish community, they were met with increasingly violent opposition from the Palestinian Arabs, allegedly stemming from their inherent anti-Semitism. The settlers, so the story goes, were forced to defend themselves then, as now.

    In fact from the outset, Zionism was aimed at the dispossession and eviction of the indigenous Palestinian population so that Israel could become an exclusivist Jewish state. Land bought by the Jewish National Fund, usually from absentee Arab landlords and often by deception, was held in the name of the Jewish people and could never be sold or even leased back to Arabs. The situation continues to this day.

    As the Palestinian people awoke to these intentions they quite naturally began resisting. At the end of the First World War and the collapse of the German-aligned Turkish Ottoman Empire - which had ruled much of the Middle East from the early 16th Century - the map of the region changed drastically. Palestine and Iraq (formerly Mesopotamia) both fell under British mandate rule in 1919, with Syria being awarded to France. Lebanon was created from Syrian territory by the French in 1920, which explains Syria's interest and influence in that country. Britain established kingdoms in Iraq, Saudi Arabia and Transjordan.

    Anti-colonial struggles soon developed everywhere. In Palestine national consciousness sharpened against both the British mandate and the Zionist settlers. A courageous national uprising of the Palestinian people broke out from 1936 to 1939, and was mercilessly put down by British troops and Zionist militia. The Zionists had no hesitation in using terrorist tactics against both the Palestinians and later the British, whose policy interests vacillated between Arabs and Zionists. Nevertheless Britain gave decisive support to the Zionist project with the Balfour Declaration of 1917, seeing a Jewish homeland as a potential strategic buffer against the Arabs.

    Winston Churchill, then Britain's Colonial Secretary, made this clear in a 1921 statement: "Zionism is good for the Jews and good for the British Empire." This strategy was later spurred on by the increasing importance of the region as oilfields were discovered from Iraq to Iran, Saudi Arabia and the Gulf, and the Cold War unfolded. International sympathy for the Jewish victims of the Nazi Holocaust - certainly the most horrific act of genocide in modern history - flooding into Palestine after the Second World War, proved decisive in swinging the balance of power in favour of Zionism.

    Consequently in 1947 the UN decided on a Partition Plan - Resolution 181 -to create separate Arab and Jewish homelands. Approximately 56% of the former British Mandate territory was granted to the Jews and 44% to the Palestinians. Yet the latter population at 1,250,000 in 1948 was double that of the Jews, who up to that stage only owned 7% of the land. The Zionists had no hesitation in accepting the UN proposal - for the time being. The Palestinians, who were not consulted by the UN, rejected the proposal. They were naturally unwilling to surrender any of the land they had lived in for centuries to intruders from Europe. The USA put considerable pressure on Latin American states to vote in favour of the recognition of Israel by the UN at the time, when there were few African and Asian states represented in that august body. The vote was 33 in favour, 13 against with 10 states abstaining. The Palestinians were being made to pay a heavy price for the persecution of Jews in Europe.

What follows is a table of results that someone left in the article.
'''
# Calculated reaction energies (isolated molecules, 298.15 K, machine-learned potential, ±3 kJ/mol)

reaction: reaction enthalpy (kJ/mol)
NCCc1cccc(Cl)c1 + ClCl (chlorine) = NCCc1ccc(Cl)c(Cl)c1 + Cl (hydrogen chloride): -113.9
NCCc1cccc(Cl)c1 + ClCl (chlorine) = NC(Cl)Cc1cccc(Cl)c1 + Cl (hydrogen chloride): -149.9
NCCc1cccc(Cl)c1 + O[N+](=O)[O-] (nitric acid) = NCCc1cccc(Cl)c1[N+](=O)[O-] + O (water): -99.1
NCCc1cccc(Cl)c1 + ClCl (chlorine) = NCC(Cl)c1cccc(Cl)c1 + Cl (hydrogen chloride): -124.6
NCCc1cccc(Cl)c1 + O[N+](=O)[O-] (nitric acid) = NCCc1cc(Cl)cc([N+](=O)[O-])c1 + O (water): -121.8
NCCc1cccc(Cl)c1 + C (methane) = CCc1cccc(Cl)c1 + CN (methylamine): 22.7
NCCc1cccc(Cl)c1 + ClCl (chlorine) = NCCc1cccc(Cl)c1Cl + Cl (hydrogen chloride): -114.6
NCCc1cccc(Cl)c1 + C (methane) = CCN (ethylamine) + Cc1cccc(Cl)c1: 15.0
c1cnc2scnc2n1 + O[N+](=O)[O-] (nitric acid) = O=[N+]([O-])c1cnc2scnc2n1 + O (water): -106.5
c1cnc2scnc2n1 + ClCl (chlorine) = Clc1cnc2ncsc2n1 + Cl (hydrogen chloride): -122.0
c1cnc2scnc2n1 + ClCl (chlorine) = Clc1cnc2scnc2n1 + Cl (hydrogen chloride): -122.7
c1cnc2scnc2n1 + O[N+](=O)[O-] (nitric acid) = O=[N+]([O-])c1nc2nccnc2s1 + O (water): -92.5
OCc1cccc2ccc(Cl)cc12 + ClCl (chlorine) = OCc1cccc2ccc(Cl)c(Cl)c12 + Cl (hydrogen chloride): -88.0
OCc1cccc2ccc(Cl)cc12 + O[N+](=O)[O-] (nitric acid) = O=[N+]([O-])c1c(Cl)ccc2cccc(CO)c12 + O (water): -81.3
OCc1cccc2ccc(Cl)cc12 + O[N+](=O)[O-] (nitric acid) = O=[N+]([O-])c1ccc(CO)c2cc(Cl)ccc12 + O (water): -108.7
OCc1cccc2ccc(Cl)cc12 + ClCl (chlorine) = OC(Cl)c1cccc2ccc(Cl)cc12 + Cl (hydrogen chloride): -134.0
OCc1cccc2ccc(Cl)cc12 + ClCl (chlorine) = OCc1ccc(Cl)c2ccc(Cl)cc12 + Cl (hydrogen chloride): -121.1
OCc1cccc2ccc(Cl)cc12 + C (methane) = CO (methanol) + Cc1cccc2ccc(Cl)cc12: 18.3
OCc1cccc2ccc(Cl)cc12 = O=Cc1cccc2ccc(Cl)cc12 + [H][H] (hydrogen): 63.1
CSc1nc([Si](C)(C)CNO)c(SC)[nH]1 + OO (hydrogen peroxide) = CSc1nc([Si](C)(C)CNO)c(S(C)=O)[nH]1 + O (water): -206.6
CSc1nc([Si](C)(C)CNO)c(SC)[nH]1 + ClCl (chlorine) = CSc1nc([Si](C)(CCl)CNO)c(SC)[nH]1 + Cl (hydrogen chloride): -112.1
CSc1nc([Si](C)(C)CNO)c(SC)[nH]1 + OO (hydrogen peroxide) = CSc1[nH]c(S(C)=O)nc1[Si](C)(C)CNO + O (water): -203.3
CSc1nc([Si](C)(C)CNO)c(SC)[nH]1 + ClCl (chlorine) = CSc1[nH]c(SCCl)nc1[Si](C)(C)CNO + Cl (hydrogen chloride): -104.7
CC(C=NO)Oc1cccc2nnccc12 + ClCl (chlorine) = CC(C=NO)Oc1cccc2nnc(Cl)cc12 + Cl (hydrogen chloride): -121.1
CC(C=NO)Oc1cccc2nnccc12 + [H][H] (hydrogen) = CC(CNO)Oc1cccc2nnccc12: -67.2
CC(C=NO)Oc1cccc2nnccc12 + ClCl (chlorine) = CC(Cl)(C=NO)Oc1cccc2nnccc12 + Cl (hydrogen chloride): -117.4
CC(C=NO)Oc1cccc2nnccc12 + ClCl (chlorine) = ON=CC(CCl)Oc1cccc2nnccc12 + Cl (hydrogen chloride): -108.2
CC(C=NO)Oc1cccc2nnccc12 + C (methane) = C=NO + CC(C)Oc1cccc2nnccc12: 21.1
CC(C=NO)Oc1cccc2nnccc12 + O[N+](=O)[O-] (nitric acid) = CC(C=NO)Oc1cc([N+](=O)[O-])cc2nnccc12 + O (water): -122.3
CC(C=NO)Oc1cccc2nnccc12 + ClCl (chlorine) = CC(C=NO)Oc1c(Cl)ccc2nnccc12 + Cl (hydrogen chloride): -109.5
CC(C=NO)Oc1cccc2nnccc12 + C (methane) = CC (ethane) + ON=CCOc1cccc2nnccc12: 28.9
O=C(NC(CO)[N+](=O)[O-])c1ccccc1 + O[N+](=O)[O-] (nitric acid) = O=C(NC(CO)[N+](=O)[O-])c1ccc([N+](=O)[O-])cc1 + O (water): -117.1
O=C(NC(CO)[N+](=O)[O-])c1ccccc1 = C=C(NC(=O)c1ccccc1)[N+](=O)[O-] + O (water): 44.2
O=C(NC(CO)[N+](=O)[O-])c1ccccc1 + C (methane) = CC(NC(=O)c1ccccc1)[N+](=O)[O-] + CO (methanol): 25.9
'''

    Although Israel cast itself in the image of the diminutive David facing the mighty Arab Goliath, the kingdoms of the Middle East were extremely weak and disunited and, despite their rhetoric, unable to assist the Palestinians.

    The Zionists claim that Israel had to face incredible odds to survive against the Arab "hordes". They refer to an invasion by five Arab armies.

    These are cited as Egypt, Iraq, Jordan, Lebanon and Syria - all weak kingdoms or states under British and French influence. In fact Lebanon had no army whatsoever; the Iraqi's were mobilised only after the ceasefire; and Syrian and Egyptian forces were poorly organised and led. The only force that had seen action during the World War was the Jordanian Arab Legion -a redoubtable outfit but only two battalions strong. The latter's monarch, King Abdullah, seeking to hold on to the West Bank and East Jerusalem, was involved in secret negotiations with the Zionists and later assassinated. In fact the Arab coalition failed to create a joint command, never entered that part of Palestine set aside for the Jewish state, and was hopelessly outmatched.

    Far from the Arab countries constituting a threat to Israel, it was precisely the Zionists that aimed to subjugate the Palestinians in particular and control the Arabs in general. Israel's first Prime Minister, David Ben Gurion, made this perfectly clear when he stated: "The present map of Palestine was drawn by the British Mandate. The Jewish people have got another map, from the Nile to the Euphrates." In May 1948 he stated: "The Achilles heel of the Arab coalition is Lebanon. Muslim supremacy in Lebanon is artificial and can be easily overthrown... Smash Lebanon... establish a Christian state there... eliminate Transjordan... Syria will fall to us."10 After Israel's unilateral declaration of independence in May 1948 - and in the face of an Israeli attack on the Palestinian 44% of territory - the Arab forces advanced with the aim of protecting that section of the partition settlement set aside for the Palestinians. Israeli forces, equal in number to all the Arab forces put together and far better organised and equipped, prevailed. At the end of hostilities in 1949 they had gained 78% of what had once been historic Palestine. This constituted a monstrous land grab.

    ... continued"